[Input]
____________
# Crystal structures (computed, ±1.2 kcal/mol per atom)

Zn3CdSe4
Space group Amm2 (No. 38), 16 atoms in the conventional cell
Cell: a = 4.060 Å, b = 8.141 Å, c = 11.525 Å
Zn ×2; neighbours 4 Se at 2.46–2.49 Å
Zn ×4; neighbours 4 Se at 2.43–2.48 Å
Cd ×2; neighbours 4 Se at 2.58 Å
Se ×2; neighbours 2 Zn at 2.43 Å, 2 Cd at 2.58 Å
Se ×4; neighbours 3 Zn at 2.46 Å, 1 Cd at 2.59 Å
Se ×2; neighbours 4 Zn at 2.48 Å
Volume 190.5 Å³ per formula unit, formation energy -160 kcal/mol

Li2ErIn
Space group Fm-3m (No. 225), 16 atoms in the conventional cell
Cell: a = 6.755 Å
Li ×8; neighbours 4 Er at 2.93 Å, 4 In at 2.93 Å
Er ×4; neighbours 8 Li at 2.93 Å, 6 In at 3.38 Å
In ×4; neighbours 8 Li at 2.93 Å, 6 Er at 3.38 Å
Volume 77.1 Å³ per formula unit, formation energy -31 kcal/mol

BaCeO3
Space group Imma (No. 74), 20 atoms in the conventional cell
Cell: a = 6.182 Å, b = 8.717 Å, c = 6.246 Å
Ba ×4; neighbours 12 O at 2.66–3.59 Å
Ce ×4; neighbours 6 O at 2.24 Å
O ×8; neighbours 2 Ce at 2.24 Å, 4 Ba at 2.78–3.43 Å
O ×4; neighbours 2 Ce at 2.24 Å, 4 Ba at 2.66–3.59 Å
Volume 84.1 Å³ per formula unit, formation energy -404 kcal/mol

Tl4MgV4Te4O20
Space group P1 (No. 1), 33 atoms in the conventional cell
Cell: a = 6.967 Å, b = 8.069 Å, c = 9.079 Å, α = 87.33 °, β = 88.83 °, γ = 89.69 °
Mg ×1; neighbours 4 O at 1.91–2.26 Å
Tl ×1; neighbours 7 O at 2.74–3.09 Å
Tl ×1; neighbours 4 O at 2.29–2.76 Å
Tl ×1; neighbours 4 O at 2.53–2.75 Å
Tl ×1; neighbours 7 O at 2.68–3.11 Å
V ×1; neighbours 6 O at 1.64–2.46 Å
V ×1; neighbours 6 O at 1.63–2.69 Å
V ×1; neighbours 6 O at 1.66–2.19 Å
V ×1; neighbours 6 O at 1.66–2.28 Å
Te ×1; neighbours 3 O at 1.88–1.92 Å
Te ×1; neighbours 3 O at 1.85–1.91 Å
Te ×1; neighbours 3 O at 1.84–1.92 Å
Te ×1; neighbours 3 O at 1.87–1.92 Å
O ×1; neighbours 2 V at 1.79–1.88 Å, 2 Tl at 2.75–3.10 Å
O ×1; neighbours 1 Te at 1.88 Å, 1 Mg at 2.04 Å, 1 V at 2.69 Å, 1 Tl at 2.83 Å
O ×1; neighbours 2 V at 1.70–1.98 Å, 2 Tl at 2.92–2.98 Å
O ×1; neighbours 1 Te at 1.85 Å, 1 V at 2.19 Å, 2 Tl at 2.75–2.78 Å
O ×1; neighbours 1 V at 1.64 Å
O ×1; neighbours 2 V at 1.89–1.93 Å, 2 Tl at 2.29–2.69 Å
O ×1; neighbours 1 Te at 1.90 Å, 1 V at 2.08 Å, 1 Tl at 2.76 Å
O ×1; neighbours 1 V at 1.63 Å, 1 Tl at 3.07 Å
O ×1; neighbours 2 V at 1.82–2.00 Å, 1 Mg at 1.91 Å
O ×1; neighbours 1 Te at 1.92 Å, 1 V at 1.98 Å
O ×1; neighbours 1 Te at 1.89 Å, 1 V at 1.97 Å, 2 Tl at 2.74–3.11 Å
O ×1; neighbours 1 Te at 1.84 Å, 1 V at 2.46 Å, 2 Tl at 2.53–2.68 Å
O ×1; neighbours 1 Te at 1.88 Å, 1 V at 1.96 Å, 2 Tl at 2.68–3.09 Å
O ×1; neighbours 1 Te at 1.92 Å, 1 V at 1.93 Å
O ×1; neighbours 1 Te at 1.92 Å, 1 V at 2.05 Å, 1 Mg at 2.26 Å
O ×1; neighbours 1 V at 1.66 Å, 1 Tl at 2.50 Å
O ×1; neighbours 1 Te at 1.87 Å, 1 Mg at 2.09 Å, 1 V at 2.28 Å, 1 Tl at 2.88 Å
O ×1; neighbours 1 V at 1.66 Å, 1 Tl at 2.88 Å
O ×1; neighbours 1 Te at 1.90 Å, 1 V at 2.04 Å, 2 Tl at 2.53–2.74 Å
O ×1; neighbours 1 Te at 1.91 Å, 1 V at 1.93 Å
Volume 509.8 Å³ per formula unit, formation energy -1281 kcal/mol

Cs4Ag4MgTi2S8
Space group Cmmm (No. 65), 38 atoms in the conventional cell
Cell: a = 8.354 Å, b = 9.164 Å, c = 13.220 Å
Cs ×4; neighbours 8 S at 3.44–3.83 Å
Cs ×4; neighbours 8 S at 3.62–3.77 Å
Mg ×2; neighbours 4 S at 2.49 Å
Ti ×4; neighbours 4 S at 2.32–2.41 Å
Ag ×8; neighbours 4 S at 2.56–2.71 Å
S ×8; neighbours 1 Ti at 2.32 Å, 2 Ag at 2.56 Å, 4 Cs at 3.62–3.77 Å
S ×8; neighbours 1 Ti at 2.41 Å, 1 Mg at 2.49 Å, 2 Ag at 2.71 Å, 4 Cs at 3.44–3.83 Å
____________

[To do]
Give each line further up that contains "Zn3CdSe4".

[Result]
Zn3CdSe4